Data:
=====
Relaxed crystal structures (calculated, machine-learned potential, ±0.07 eV/atom)

Cu3Ni4O12
Space group Im-3 (No. 204), 38 atoms in the conventional cell
Cell: a = 7.043 Å
Cu ×6 at 0.0000 0.5000 0.0000; neighbours 4 O at 1.83 Å
Ni ×8 at 0.2500 0.7500 0.2500; neighbours 6 O at 1.88 Å
O ×24 at 0.3149 0.5000 0.8175; neighbours 1 Cu at 1.83 Å, 2 Ni at 1.88 Å
Volume 174.7 Å³ per formula unit, formation energy -0.609 eV/atom
Same arrangement of atoms: Cu3Cr4O12, Cu3W4O12, Co4Cu3O12, Fe3Ti4O12

Na2MgCu2TeO6
Space group P-1 (No. 2), 12 atoms in the conventional cell
Cell: a = 5.462 Å, b = 5.797 Å, c = 5.905 Å, α = 110.96 °, β = 110.66 °, γ = 99.77 °
Na ×2 at 0.3226 0.1615 0.6416; neighbours 6 O at 2.28–2.83 Å
Mg ×1 at 0.0000 0.5000 0.0000; neighbours 4 O at 1.98–2.05 Å
Cu ×2 at 0.3659 0.7176 0.7665; neighbours 2 O at 1.85 Å
Te ×1 at 0.0000 0.0000 0.0000; neighbours 6 O at 1.90–1.97 Å
O ×2 at 0.9479 0.1843 0.3136; neighbours 1 Cu at 1.85 Å, 1 Te at 1.93 Å, 2 Na at 2.33–2.43 Å
O ×2 at 0.2447 0.8719 0.2031; neighbours 1 Te at 1.90 Å, 1 Mg at 1.98 Å, 2 Na at 2.28–2.36 Å
O ×2 at 0.7115 0.6750 0.8966; neighbours 1 Cu at 1.87 Å, 1 Te at 1.97 Å, 1 Mg at 2.05 Å, 2 Na at 2.63–2.83 Å
Volume 153.7 Å³ per formula unit, formation energy -1.509 eV/atom

CaBi2Ta2O9
Space group Cmc2_1 (No. 36), 56 atoms in the conventional cell
Cell: a = 24.849 Å, b = 5.413 Å, c = 5.463 Å
Ca ×4 at 0.5000 0.7559 0.5017; neighbours 10 O at 2.35–3.14 Å
Ta ×8 at 0.4178 0.7469 0.9688; neighbours 6 O at 1.88–2.09 Å
Bi ×8 at 0.1988 0.7205 0.0356; neighbours 6 O at 2.16–2.56 Å
O ×8 at 0.1556 0.3250 0.9563; neighbours 1 Ta at 1.88 Å, 2 Bi at 2.43–2.55 Å
O ×8 at 0.4136 0.4452 0.1512; neighbours 2 Ta at 1.92–2.03 Å, 1 Ca at 2.54 Å
O ×4 at 0.0000 0.1730 0.9329; neighbours 2 Ta at 2.09 Å, 4 Ca at 2.35–3.14 Å
O ×8 at 0.2509 0.0159 0.7581; neighbours 4 Bi at 2.16–2.56 Å
O ×8 at 0.0620 0.5379 0.7377; neighbours 2 Ta at 1.94–2.08 Å, 2 Ca at 2.39–2.52 Å
Volume 183.7 Å³ per formula unit, formation energy -2.569 eV/atom

TiCl3
Space group C2/m (No. 12), 48 atoms in the conventional cell
Cell: a = 6.066 Å, b = 10.761 Å, c = 17.465 Å, β = 92.01 °
Ti ×8 at 0.6701 0.3403 0.1667; neighbours 6 Cl at 2.37–2.49 Å
Ti ×4 at 0.5000 0.1597 0.5000; neighbours 6 Cl at 2.37–2.49 Å
Cl ×8 at 0.8253 0.1768 0.5781; neighbours 2 Ti at 2.37–2.49 Å
Cl ×8 at 0.0044 0.3233 0.7552; neighbours 2 Ti at 2.37–2.49 Å
Cl ×4 at 0.4707 0.5000 0.7519; neighbours 2 Ti at 2.41 Å
Cl ×4 at 0.1890 0.5000 0.9147; neighbours 2 Ti at 2.41 Å
Cl ×4 at 0.3588 0.0000 0.5813; neighbours 2 Ti at 2.41 Å
Cl ×8 at 0.1554 0.1767 0.9114; neighbours 2 Ti at 2.37–2.49 Å
Volume 95.0 Å³ per formula unit, formation energy -1.871 eV/atom

CaB3O6
Space group P2_1/c (No. 14), 40 atoms in the conventional cell
Cell: a = 6.365 Å, b = 10.359 Å, c = 6.659 Å, β = 116.23 °
Ca ×4 at 0.3787 0.0722 0.1942; neighbours 8 O at 2.38–2.53 Å
B ×4 at 0.2357 0.3852 0.0973; neighbours 4 O at 1.45–1.48 Å
B ×4 at 0.8681 0.4225 0.7355; neighbours 4 O at 1.45–1.49 Å
B ×4 at 0.9087 0.2313 0.9745; neighbours 3 O at 1.36–1.38 Å
O ×4 at 0.4550 0.3723 0.0732; neighbours 1 B at 1.48 Å, 2 Ca at 2.42–2.52 Å
O ×4 at 0.1392 0.2594 0.1082; neighbours 2 B at 1.37–1.46 Å, 1 Ca at 2.38 Å
O ×4 at 0.2758 0.4626 0.2948; neighbours 2 B at 1.46 Å, 2 Ca at 2.45–2.47 Å
O ×4 at 0.1125 0.4496 0.8842; neighbours 2 B at 1.45 Å, 1 Ca at 2.53 Å
O ×4 at 0.7687 0.3157 0.8161; neighbours 2 B at 1.36–1.49 Å, 1 Ca at 2.53 Å
O ×4 at 0.8296 0.3870 0.5060; neighbours 2 B at 1.38–1.48 Å, 1 Ca at 2.38 Å
=====

Task:
Which lines above have "cell" in them? List them unchanged.

Answer:
Space group Im-3 (No. 204), 38 atoms in the conventional cell
Space group P-1 (No. 2), 12 atoms in the conventional cell
Space group Cmc2_1 (No. 36), 56 atoms in the conventional cell
Space group C2/m (No. 12), 48 atoms in the conventional cell
Space group P2_1/c (No. 14), 40 atoms in the conventional cell